SIG MMG 338 Program Series

Sewn On Patches – The Rest of the Story

It’s been a month since the SMA announced changes to the wear policy of the ACU. By now Soldiers have begun to have their BOS and Name tapes as well as skill badges sewn on their ACUs. For much of the Army, BDUs are either a distant memory or something they have heard about but never worn. Putting the camouflage pattern aside, the ACU is a pretty good uniform overall. Somehow, they forgot how to properly construct a crotch, but other than that it is an improvement on the BDU. The concept of attaching patches with Velcro was inspired by SOF but made sense for two reasons. First, the uniform could be sanitized for combat use and second, it would save the Soldier money. It’s not cheap to purchase all of those patches and have them sewn on to the uniform.

Now, Soldiers have gotten what they asked for. We have heard reports of sewing costs ranging from $20 to $79. Naturally, this depends on the number of ‘scare’ badges a Soldier has. Still, this is a bit expensive and rivals the cost of a completely new uniform. It seems that long gone are the days of $1 per patch.

The real question in all of this is; how long before we begin to hear the complaints from the field about these new costs associated with maintaining the ACU?

18 Responses to “Sewn On Patches – The Rest of the Story”

  1. straps says:

    Pony up the bucks. Conduct yourself in the manner of a seasoned, highly trained professional. Or do both. One thing I’ve noticed right off the bat is that sewing on badges with an economy of material around the sides seems to be a lost art. I’m assigned to a unit pretty far off the beaten path, and a key challenge is finding good stitchers. My XO had his done, and his Sr Parachutist wings are on a 2.5″x2.5″ swatch of fabric. No thanks, I’ll go slick until I can flag someone down whose sew-on badges were done right–and then I’ll do a blouse or two–and maybe bring my pants along for some gussets.

  2. Rick says:

    $29 for 4x Uniforms with name, rank, US Army, and 2 skill badges at the PX. First time Ive worn badges in my entire career.

    Not to mention it makes other ACUs look like absolute sh*t now in comparison.

  3. Kilroy says:

    $50 to change my stuff when I ranked up…

  4. maresdesign says:

    Nice thing about the BDU was it looked really good with all the “scare badges” sewn on it to specification. A much more pleasing aesthetic than the “cement factory” pattern and its pin-on insignia. I never complained of the sewing charges – the cost of being a professional soldier.

  5. sfdefender says:

    Has anyone else ran into the issue with having to de-conflict the rank tab and zipper when getting it sewn on? I have a MR jacket and the tailor had to lift a portion of the zipper, sew on the rank, and re-stitch the zipper. This added about 5 extra dollars to the process when done off post.

  6. Old Paratrooper says:

    I didn’t think you could sewn on rank according to the changes.

  7. taifunk says:

    I’m reading all the complaints about the high costs of sewing and how hard it is to find a good tailor. And I can’t stop asking myself, why the hell don’t you sew yourself all the stuff needed??
    I to do all my sewing needs myself, this way I can get more cleaner and aestethic look.
    BTW, we also have a proffessional tailor in our unit who takes no charge but I am located “over the Big Pond” also.

  8. Matt says:

    Well, its already 70 bucks for a top and bottom anyways, not counting name tapes and patches or pin on badges, for a uniform that last’s barely 6 months, so any additional costs is not a big concern, they were more expensive then BDU’s when they first appeared, not less.

  9. MarkM says:

    In the day, the little dry cleaning shops just off post did the best work and were cheap enough. Somebody isnt shopping the deal if they just stick to what’s on post.

    Further – I sewed my own. When you ARE off the beaten path, and the nearest post is over 100 milles away, you improvise. Locate a sewing machine and learn how, it’s not rocket science. That way you know for a fact the uniform is done right – and you don’t get the unit patches back upside down.

    For all that, the little dry cleaner just off post can still do great things like shorten the sleeves to actually fit, or even make a complete set custom tailored, with the pockets all sewn down for parade use. Garrison lives on, pro’s have one set like that just like one set of perfect boots. If you are in the loop to earn every merit badge you can, that uniform is required.

    Just please don’t show up in it at the motor pool where real work is required.

  10. wanda says:

    Welcome back to the peacetime Army. Time to start making ourselves look good and being jealous of badges again. Badges don’t make the soldier. How about we worry about maintaining our combat skills instead.

  11. straps says:

    Learn to sew? Seriously? That’s a waste of perfectly good range time, family time, or face time out on the links (so maybe I can knock out one more school). Maybe I should learn some 3rd shop radio repair while I’m at it?

-- numbers from a calculation --
# Computed tautomeric equilibria (gas phase, 298.15 K, ±0.4 kcal/mol)

tautomer A,tautomer B,ΔH (A to B) (kcal/mol),ΔG (A to B) (kcal/mol),B at equilibrium (%)
CC1CC(=O)N(F)C1,CC1C=C(O)N(F)C1,15.8,15.7,<1
ON=Cc1cnncn1,O=NC=C1C=NNC=N1,15.6,15.8,<1
ON=Cc1cnncn1,O=NCc1cnncn1,18.6,18.0,<1
ON=Cc1cnncn1,ON=C=C1C=NNC=N1,27.5,26.6,<1
Oc1cccnn1,O=c1cccn[nH]1,-6.0,-6.1,>99
Oc1cccnn1,O=C1CC=CN=N1,29.3,28.6,<1


**Computed conformers of C#CCCC[C@H](Br)C(=O)OC (gas phase, atoms numbered as in the SMILES, hydrogens last, machine-learned potential, ±0.1 kcal/mol)**

conformer	shape	ΔE (kcal/mol)
1	C2-C3-C4-C5 -54°; C3-C4-C5-C6 -52°; C4-C5-C6-Br7 -59°; C5-C6-C8-O9 24°; C6-C8-O10-C11 -177°	0.00
2	C2-C3-C4-C5 53°; C3-C4-C5-C6 55°; C4-C5-C6-Br7 -180°; C5-C6-C8-O9 30°; C6-C8-O10-C11 -177°	0.42
3	C2-C3-C4-C5 64°; C3-C4-C5-C6 -178°; C4-C5-C6-Br7 -178°; C5-C6-C8-O9 -130°; C6-C8-O10-C11 179°	0.91
4	C2-C3-C4-C5 179°; C3-C4-C5-C6 -179°; C4-C5-C6-Br7 -66°; C5-C6-C8-O9 24°; C6-C8-O10-C11 -177°	0.95
5	C2-C3-C4-C5 -178°; C3-C4-C5-C6 -180°; C4-C5-C6-Br7 -178°; C5-C6-C8-O9 -135°; C6-C8-O10-C11 177°	1.15

    The Hangul speakers outside the gates will pick up the slack soon enough.

    Far as the rank and the zipper, it’s still better than having to do two, and ensuring that the angle and position are correct.

  12. SGT Rock says:

    Back in the day when both my grandfathers served during WWI in the US and French armies a soldier was expected to know how to sew. Just as my father and uncle who served during the Viet Nam era who also knew how to sew and taught me how when I was a young kid. When I joined the Army I already had a soldier skillset that has apparently been recently forgotten. Knowing how to sew is a skill that should be know by all soldiers regardless of MOS. This is so those soldiers can take care of themselves and their subordinates while in the field or deployed if need be when a tailor or the dry cleaners off post isn’t around. Tracking?!?

  13. J.Redrock says:

    The sew shops win again……

    Startched uniforms can’t be far behind.

    Wanda is right on.

  14. 18A says:

    The change from BDU’s to ACU’s ruined the economic model for sew-shops around Army bases. I’m sure that most of the commercial boot-polishing operations took a similar blow. Demand fell to nearly zero, and the supply along with it.

    Now, supply (experienced, efficient sewers) is low and demand is increasing. This sounds like a perfect example for Econ 101 … regardless of whether “Soldiers [are getting] what they asked for” or not.

    As for the increased price of the ACU’s, it comes from two sources: the general inflation in the U.S. domestic market, and the incredible increase in (unnecessary) complexity of the design. One example: velcro knee and elbow pockets that almost no one uses (and which only manages to add stiffness to what should be the most supple parts of the uniform).

  15. Strike-Hold! says:

    Amen, and ditto, SGT ROCK and MarkM.

  16. straps says:

    Tracking. Yeah.

    Agreed fully on the skills and willingness to maintain clothing and personal equipment in the field. I keep an awl, a seam ripper, a collection of stout needles and a few spools of appropriately-colored upholstery thread just for this purpose in my tough box.

    COMPLETELY different from the type of sewing necessary for a uniform appropriate for wear in garrison–or even in public. I’ve been in a few (dozen) military museums in my day and seen what passes for sewing on some of the exhibits. I actually engaged an old-timer volunteer about this exact topic regarding a uniform in a windowbox display. I jokingly suggested that he have someone from the ladies’ auxiliary go back over the patches. He was emphatic that what we were looking at was the standard of the day because (his exact words), “We did what we had to do.”

    So yeah, when we reflect lovingly on the days of yore and soldiering skills lost, let’s resist the urge to embellish. Every platoon didn’t necessarily have a fiddle player, a crooner, cobbler, a tailor and a chef…

  17. Buckaroomedic says:

    I think it’s ridiculous that the SMA is allowing the sewed-on name tapes and bolo badges. Kind of goes against the whole idea of the ACU, doesn’t it? I’m a big fan of going back to the patrol cap for daily wear though. One question regarding the PC; why did the Army leave out the vent holes that the last version of the BDU PC had?

    I’m constantly amazed at how shitty many soldiers look in uniform these days. Don’t even get me started on our Air Force brothers and their uniform wearing abilities. Half the Joes I see walking around the Exchange look like they just rolled-in from down range. What ever happened to NCOs policing the ranks?

    After the op-tempo starts to wind down, I think we’ll see the SGMs and 1SGs crack down on the wear and appearance of the uniform while in a garrison environment. Pretty soon the Army will go back to a “garrison” uniform with black boots and the soldier is going to have to “re-learn” how to spit polish a boot and drive an iron over a pair of fatigues.

    I completely agree with Wanda, but one has to start with the basics. If you want people to be soldiers, you first have to make them look and act like soldiers. This starts with a proper military appearance. Looking “sharp” and having pride in how one looks should be a basic soldiering skill.

    Rant off.

  18. straps says:

    If I had a dollar for every hour I wasted on a spit shine I would be a middle-class man. I hope NEVER to go back to those days, and though I’ve spoken to an idiot or two who yearns for their return, none of them are bound for positions of influence. Gives me hope for our Army’s future.

    I see pressed ACUs every once and again, which goes against the care instructions on that uniform. But then again folks are washing their uniforms in phosphorous detergents so I guess it doesn’t matter, why not go back to breaking starch?

    I wish I had a pic of a DV PSD augment I did in a pair of starched DCUs that I had done up for a SecDef/CoDel brief earlier in the day (yup, briefed ’em in the IZ, then jocked up to get them back to BIAP). Under NODs I looked like something out of Tron. Sad.